The Matilda Peppercorn
Origin Series
Evil Inspector-General Hopkins has a list. He's checking it twice. And he's definitely not Santa ...
Ever since Hallowe'en, Matilda Peppercorn has felt like she's being watched. Weirdy women keep popping up in all sorts of strange places. On the special mosaic in her garden. Up a tree at the tumbledown building where she and BFF Mattan hang out. Even at the competition for her beloved kickboxing.
And they’re not just watching. They’re testing her, for a job she’s even never heard of and that involves furballs and feline fighting. Crazy, yes? Surely that's impossible!
It's time for the Flying Matildas, Tilly and Mattan, to do some police detectiving of their own. And if anyone's up to the task, it's Matilda Peppercorn: magical mayhem, loyalest bestie ever and kick-boxing power-packer .... all in one legendary teen.
Next comes simulation data. The page continues afterwards.
+++
## Relaxed crystal structures (computed, machine-learned potential, ±3 kJ/mol per atom)

Li2BiO3
Space group Pnn2 (No. 34), 24 atoms in the conventional cell
Cell: a = 5.621 Å, b = 5.722 Å, c = 9.075 Å
Li ×4; neighbours 3 O at 1.89–1.92 Å
Li ×4; neighbours 3 O at 1.85–1.93 Å
Bi ×2; neighbours 6 O at 2.28–2.45 Å
Bi ×2; neighbours 6 O at 2.05–2.13 Å
O ×4; neighbours 2 Li at 1.85–1.89 Å, 2 Bi at 2.13–2.28 Å
O ×4; neighbours 2 Li at 1.90–1.93 Å, 2 Bi at 2.12–2.36 Å
O ×4; neighbours 2 Li at 1.87–1.92 Å, 2 Bi at 2.05–2.45 Å
Volume 73.0 Å³ per formula unit, formation energy -927 kJ/mol

Li2BiO3
Space group P1 (No. 1), 24 atoms in the conventional cell
Cell: a = 5.470 Å, b = 5.925 Å, c = 10.487 Å, α = 98.62 °, β = 94.28 °, γ = 116.62 °
Li ×1; neighbours 4 O at 1.94–2.31 Å
Li ×1; neighbours 4 O at 1.97–2.04 Å
Li ×1; neighbours 4 O at 1.94–2.24 Å
Li ×1; neighbours 3 O at 1.87–1.95 Å
Li ×1; neighbours 3 O at 1.89–1.95 Å
Li ×1; neighbours 5 O at 2.05–2.42 Å
Li ×1; neighbours 4 O at 1.98–2.07 Å
Li ×1; neighbours 4 O at 1.92–2.33 Å
Bi ×1; neighbours 6 O at 2.17–2.75 Å
Bi ×1; neighbours 6 O at 2.06–2.13 Å
Bi ×1; neighbours 6 O at 2.06–2.14 Å
Bi ×1; neighbours 6 O at 2.18–2.75 Å
O ×1; neighbours 4 Li at 1.92–2.42 Å, 2 Bi at 2.08–2.67 Å
O ×1; neighbours 2 Li at 1.94 Å, 2 Bi at 2.09–2.23 Å
O ×1; neighbours 2 Li at 1.94–2.33 Å, 2 Bi at 2.14–2.19 Å
O ×1; neighbours 2 Li at 2.02–2.19 Å, 2 Bi at 2.11–2.17 Å
O ×1; neighbours 3 Li at 1.89–2.09 Å, 2 Bi at 2.06–2.75 Å
O ×1; neighbours 2 Li at 1.91–2.01 Å, 2 Bi at 2.10–2.40 Å
O ×1; neighbours 3 Li at 1.95–2.33 Å, 2 Bi at 2.11–2.42 Å
O ×1; neighbours 3 Li at 1.87–2.07 Å, 2 Bi at 2.06–2.75 Å
O ×1; neighbours 2 Li at 1.99–2.24 Å, 2 Bi at 2.10–2.18 Å
O ×1; neighbours 2 Li at 1.92–2.31 Å, 2 Bi at 2.13–2.20 Å
O ×1; neighbours 2 Li at 1.94 Å, 2 Bi at 2.09–2.26 Å
O ×1; neighbours 4 Li at 1.95–2.07 Å, 2 Bi at 2.08–2.69 Å
Volume 74.1 Å³ per formula unit, formation energy -920 kJ/mol
+++
(Meet Tilly, Jane Blonde, Jack BC, Stein, Gideon and a host of out-of-this-world characters in the S*W*A*G*G series, including Tilly's
own tale of all tails, Sorcery!)
Learn the Legend of Matilda Peppercorn
in the madly magical quartet
Matilda Peppercorn SWAGG Superhero Profile
Are you a power packer? Read more below!
You're a Matilda Peppercorn kind of person! Like Tilly, you're enthusiastic, outgoing,
'''
# Relaxed crystal structures (computed, ±1.2 kcal/mol per atom)

Nd3Ga
Space group Pm-3m (No. 221), 4 atoms in the conventional cell
Cell: a = 4.757 Å
Nd ×3 at 0.0000 0.0000 0.5000; neighbours 4 Ga at 3.36 Å, 14 Nd at 3.36–4.76 Å
Ga ×1 at 0.5000 0.5000 0.5000; neighbours 12 Nd at 3.36 Å
Volume 107.6 Å³ per formula unit, formation energy -29 kcal/mol

Ba2MgCu4YbO8
Space group Pm (No. 6), 16 atoms in the conventional cell
Cell: a = 3.761 Å, b = 3.855 Å, c = 15.224 Å, β = 95.85 °
Ba ×1 at 0.4090 0.5000 0.7726; neighbours 8 O at 2.74–2.91 Å
Ba ×1 at 0.6040 0.5000 0.2455; neighbours 10 O at 2.70–3.35 Å
Yb ×1 at 0.5068 0.5000 0.0092; neighbours 8 O at 2.33–2.39 Å
Mg ×1 at 0.6468 0.5000 0.4753; neighbours 4 O at 1.97–2.08 Å
Cu ×1 at 0.9633 0.0000 0.9040; neighbours 4 O at 1.89–1.93 Å
Cu ×1 at 0.0511 0.0000 0.1158; neighbours 5 O at 1.90–2.44 Å
Cu ×1 at 0.8245 0.0000 0.6172; neighbours 2 O at 1.79–1.83 Å
Cu ×1 at 0.0880 0.0000 0.4005; neighbours 4 O at 1.91–2.11 Å
O ×1 at 0.7218 0.0000 0.4971; neighbours 2 Cu at 1.83–2.11 Å, 2 Mg at 1.97 Å
O ×1 at 0.1295 0.5000 0.4202; neighbours 2 Cu at 1.95 Å, 2 Mg at 2.04–2.08 Å, 2 Ba at 3.15–3.35 Å
O ×1 at 0.9678 0.5000 0.9149; neighbours 2 Cu at 1.93 Å, 2 Yb at 2.36 Å, 2 Ba at 2.86 Å
O ×1 at 0.0443 0.5000 0.1004; neighbours 2 Cu at 1.94 Å, 2 Yb at 2.33 Å, 2 Ba at 2.89 Å
O ×1 at 0.4684 0.0000 0.9162; neighbours 2 Cu at 1.89 Å, 2 Yb at 2.39 Å, 2 Ba at 2.91 Å
O ×1 at 0.5441 0.0000 0.0989; neighbours 2 Cu at 1.90 Å, 2 Yb at 2.36 Å, 2 Ba at 2.94 Å
O ×1 at 0.8999 0.0000 0.7354; neighbours 1 Cu at 1.79 Å, 4 Ba at 2.74–2.77 Å
O ×1 at 0.1307 0.0000 0.2768; neighbours 2 Cu at 1.91–2.44 Å, 4 Ba at 2.70–2.77 Å
Volume 219.5 Å³ per formula unit, formation energy -746 kcal/mol

NaPF3
Space group Pm (No. 6), 5 atoms in the conventional cell
Cell: a = 4.862 Å, b = 2.874 Å, c = 5.348 Å, β = 98.48 °
Na ×1 at 0.0425 0.0000 0.0016; neighbours 6 F at 2.19–2.35 Å
P ×1 at 0.4944 0.5000 0.5622; neighbours 3 F at 1.64–1.83 Å
F ×1 at 0.2277 0.5000 0.2881; neighbours 1 P at 1.81 Å, 2 Na at 2.19 Å
F ×1 at 0.7044 0.5000 0.8757; neighbours 1 P at 1.83 Å, 2 Na at 2.21 Å
F ×1 at 0.2310 0.5000 0.7224; neighbours 1 P at 1.64 Å, 2 Na at 2.35 Å
Volume 73.9 Å³ per formula unit, formation energy -254 kcal/mol

La3Al
Space group Pm-3m (No. 221), 4 atoms in the conventional cell
Cell: a = 4.974 Å
La ×3 at 0.0000 0.5000 0.5000; neighbours 14 La at 3.52–4.97 Å, 4 Al at 3.52 Å
Al ×1 at 0.0000 0.0000 0.0000; neighbours 12 La at 3.52 Å
Volume 123.0 Å³ per formula unit, formation energy -17 kcal/mol

KErP4O12
Space group C222_1 (No. 20), 144 atoms in the conventional cell
Cell: a = 10.268 Å, b = 11.610 Å, c = 17.171 Å
K ×8 at 0.8882 0.3660 0.3665; neighbours 9 O at 2.65–3.42 Å
Er ×8 at 0.7159 0.1851 0.1427; neighbours 8 O at 2.23–2.66 Å
P ×8 at 0.9542 0.2331 0.9867; neighbours 4 O at 1.48–1.60 Å
P ×8 at 0.1131 0.6467 0.3432; neighbours 4 O at 1.47–1.59 Å
P ×4 at 0.0000 0.1423 0.2500; neighbours 4 O at 1.48–1.59 Å
P ×8 at 0.1913 0.0165 0.8062; neighbours 4 O at 1.48–1.61 Å
P ×4 at 0.1425 0.0000 0.5000; neighbours 4 O at 1.49–1.58 Å
O ×8 at 0.1544 0.2913 0.7275; neighbours 1 P at 1.47 Å, 1 Er at 2.33 Å, 1 K at 3.42 Å
O ×8 at 0.2845 0.9507 0.8661; neighbours 2 P at 1.59 Å
O ×8 at 0.9811 0.5939 0.3484; neighbours 1 P at 1.49 Å, 1 Er at 2.29 Å, 1 K at 2.83 Å
O ×8 at 0.1353 0.2665 0.5861; neighbours 2 P at 1.59 Å, 1 K at 3.13 Å
O ×8 at 0.1006 0.2134 0.2889; neighbours 1 P at 1.48 Å, 1 Er at 2.24 Å, 2 K at 3.11–3.21 Å
'''
(end of the data)
naturally optimistic and a real motivator.
You love a challenge - like a good old competition in whatever you're passionate about,
or standing up for your friends!
And those friends? They love how driven you are and how you use your gift of the gab
and superb skills to launch fearlessly into any adventure.
____________
# Relaxed crystal structures (calculated, machine-learned potential, ±3 kJ/mol per atom)

### MgCo6O6F6
Space group P1 (No. 1), 19 atoms in the conventional cell
Cell: a = 5.106 Å, b = 5.169 Å, c = 8.422 Å, α = 82.64 °, β = 87.43 °, γ = 80.81 °
Mg ×1 at 0.8906 0.5406 0.7513; neighbours 4 F at 1.90–2.18 Å, 2 O at 1.95–2.06 Å
Co ×1 at 0.0741 0.9422 0.9982; neighbours 3 O at 1.76–1.93 Å, 2 F at 1.94–2.02 Å
Co ×1 at 0.0351 0.9793 0.3301; neighbours 3 O at 1.98–2.04 Å, 3 F at 2.06–2.15 Å
Co ×1 at 0.9932 0.0614 0.6445; neighbours 3 O at 1.76–2.02 Å, 3 F at 1.99–2.21 Å
Co ×1 at 0.5992 0.6228 0.1669; neighbours 3 O at 1.77–1.96 Å, 2 F at 2.01–2.12 Å
Co ×1 at 0.4205 0.3676 0.8764; neighbours 3 O at 1.90–2.13 Å, 2 F at 1.99–2.22 Å
Co ×1 at 0.4372 0.4264 0.4945; neighbours 3 O at 1.78–1.92 Å, 2 F at 2.07–2.26 Å
O ×1 at 0.1428 0.1947 0.8192; neighbours 3 Co at 1.90–1.94 Å, 1 Mg at 2.06 Å
O ×1 at 0.1864 0.1887 0.4841; neighbours 3 Co at 1.76–2.04 Å
O ×1 at 0.6616 0.3262 0.6656; neighbours 3 Co at 1.85–2.13 Å, 1 Mg at 1.95 Å
O ×1 at 0.3305 0.6687 0.0084; neighbours 3 Co at 1.76–2.01 Å
O ×1 at 0.3432 0.6922 0.3422; neighbours 3 Co at 1.78–1.98 Å
O ×1 at 0.8351 0.8371 0.1700; neighbours 3 Co at 1.77–2.00 Å
F ×1 at 0.2248 0.1538 0.1341; neighbours 2 Co at 1.94–2.06 Å
F ×1 at 0.7111 0.2982 0.3216; neighbours 3 Co at 2.01–2.14 Å
F ×1 at 0.7529 0.3853 0.9869; neighbours 2 Co at 1.99–2.12 Å, 1 Mg at 2.17 Å
F ×1 at 0.2296 0.6625 0.6837; neighbours 1 Mg at 1.97 Å, 3 Co at 2.21–2.26 Å
F ×1 at 0.8142 0.8602 0.8445; neighbours 1 Mg at 1.90 Å, 2 Co at 2.02–2.11 Å
F ×1 at 0.8180 0.8196 0.5348; neighbours 2 Co at 1.99–2.15 Å, 1 Mg at 2.18 Å
Volume 217.6 Å³ per formula unit, formation energy -3150 kJ/mol

---

### MgCo6O7F5
Space group P1 (No. 1), 19 atoms in the conventional cell
Cell: a = 4.924 Å, b = 5.544 Å, c = 7.536 Å, α = 82.87 °, β = 86.37 °, γ = 83.02 °
Mg ×1 at 0.0347 0.6505 0.8270; neighbours 3 F at 1.92–1.95 Å, 3 O at 1.99–2.12 Å
Co ×1 at 0.5626 0.5419 0.0382; neighbours 4 O at 1.82–2.08 Å, 1 F at 2.03 Å
Co ×1 at 0.4810 0.1610 0.3326; neighbours 4 O at 1.87–1.90 Å, 2 F at 2.13–2.23 Å
Co ×1 at 0.5669 0.8514 0.6549; neighbours 4 O at 1.90–1.94 Å, 1 F at 2.23 Å
Co ×1 at 0.9820 0.2710 0.6467; neighbours 3 O at 1.84–2.18 Å, 3 F at 1.94–2.15 Å
Co ×1 at 0.9983 0.6640 0.3233; neighbours 3 O at 1.86–1.97 Å, 3 F at 2.06–2.10 Å
Co ×1 at 0.9462 0.0364 0.0158; neighbours 3 O at 1.74–2.00 Å, 3 F at 2.01–2.21 Å
O ×1 at 0.8348 0.9986 0.7712; neighbours 3 Co at 1.87–2.00 Å, 1 Mg at 2.06 Å
O ×1 at 0.8491 0.7010 0.0831; neighbours 3 Co at 1.82–1.97 Å, 1 Mg at 2.12 Å
O ×1 at 0.6866 0.5351 0.7698; neighbours 3 Co at 1.90–2.18 Å, 1 Mg at 1.99 Å
O ×1 at 0.6644 0.2077 0.1090; neighbours 3 Co at 1.74–1.88 Å
O ×1 at 0.7036 0.8691 0.4128; neighbours 3 Co at 1.88–1.90 Å
O ×1 at 0.3082 0.1125 0.5648; neighbours 3 Co at 1.84–1.90 Å
O ×1 at 0.3109 0.4733 0.2462; neighbours 3 Co at 1.86–1.96 Å
F ×1 at 0.8058 0.3609 0.4216; neighbours 3 Co at 1.94–2.23 Å
F ×1 at 0.3120 0.8180 0.9103; neighbours 1 Mg at 1.92 Å, 3 Co at 2.03–2.23 Å
F ×1 at 0.1859 0.9736 0.2274; neighbours 3 Co at 2.01–2.13 Å
F ×1 at 0.1592 0.3079 0.8946; neighbours 1 Mg at 1.94 Å, 2 Co at 2.03–2.15 Å
F ×1 at 0.1528 0.6090 0.5800; neighbours 1 Mg at 1.95 Å, 2 Co at 2.10–2.14 Å
Volume 202.3 Å³ per formula unit, formation energy -3003 kJ/mol

---

### MgCo6O6F6
Space group P1 (No. 1), 19 atoms in the conventional cell
Cell: a = 4.987 Å, b = 5.082 Å, c = 8.525 Å, α = 89.67 °, β = 89.73 °, γ = 82.16 °
____________
The article goes on here.
Your profile
You're a fun-loving, outgoing kinda person, with a positive take on life even when life isn't all that easy. You love to talk, joke, and inspire others with your passion and energy. Other people are pretty motivated by you and your natural optimism.
You're great at seeing the big picture, and how all the moving parts of that picture fit together. Once you've seen it, you're like a lightning bolt, firing up everyone around you to join you on a mission to get it done! You make quick decisions and just get on with the job.
You love learning about things until you're expert. The best. Ambitious, driven and competitive. You'll do anything for your buddies and love encouraging them to be their best, too. You can be a great teacher and mentor for others by combining your high achievements and expertise with your ability to talk to others.
You can also learn from others, though, don't forget - and listening is as important as talking! And when you listen to others you also take the time to make important decisions and set realistic deadlines.
You'll love to learn from those you consider to be really expert - and they'll love teaching you because you soak up information and act on it quickly. If you surround yourself with great teachers and friends who'll get you to slow down and think of the details, you'll be an unstoppable powerhouse!